May 06, 2010

Re: Patricia @ 12:32AM (o__o), Today.

First english post in fages.
Because Patricia has to post a post.

Lets start.
you ask me why complain?
well....why do u think = =
OH DO SHARE IT WITH ME. I am dying to find out (:
I get kinda scared when you say this. I thought all the stuff before was a joke.
But aye. This might be a
Warning: may contain mild overexaggeration.
Oh well.
**Please stop "confessing" to me ==
It irritates me

____________
Conformers of C[Si](C)(C)CC(=O)C[C@@H](O)C=O, calculated (gas phase, atoms numbered as in the SMILES, hydrogens last, ±0.4 kJ/mol)

| conformer | shape | ΔE (kJ/mol) |
| --- | --- | --- |
| 1 | C1-Si2-C5-C6 -69°; Si2-C5-C6-O7 -87°; C5-C6-C8-C9 -166°; C6-C8-C9-O10 -64°; C8-C9-O10-H27 58°; hydrogen bond O10-H···O7 2.04 Å | 0.00 |
| 2 | C1-Si2-C5-C6 70°; Si2-C5-C6-O7 90°; C5-C6-C8-C9 142°; C6-C8-C9-O10 -70°; C8-C9-O10-H27 138°; hydrogen bond O10-H···O12 2.02 Å | 4.16 |
| 3 | C1-Si2-C5-C6 50°; Si2-C5-C6-O7 79°; C5-C6-C8-C9 173°; C6-C8-C9-O10 -59°; C8-C9-O10-H27 63°; hydrogen bond O10-H···O7 2.08 Å | 5.59 |
| 4 | C1-Si2-C5-C6 172°; Si2-C5-C6-O7 81°; C5-C6-C8-C9 166°; C6-C8-C9-O10 65°; C8-C9-O10-H27 -61°; hydrogen bond O10-H···O7 2.08 Å | 7.41 |
____________

but tht evil FU always come to destroy the day....
1. I don't know what you call "evil"
This is what i find on Google Images when i search "evil".

/!\ 注意!
Click please. It will kill me blog. (Third picture on results)

i don't exactly look like that do i?
no. c:

2. Destroy. I dont come in with a shot gun shooting at a piece of paper with DAY written on it.

3. Master FU. I call you by your full name of the person you were at Evening of Eminence.
Elizabeth Vigee. I don't call you;; Igee. == GEES PATRICIA

[a data listing, not part of this article]
# Calculated tautomers (isolated molecules, 298.15 K, from a machine-learned potential, ±3 kJ/mol)

tautomer A                 tautomer B                 ΔH (A to B) (kJ/mol)  ΔG (A to B) (kJ/mol)
CC(=O)OCN(C)C(=O)CCC(=O)O  CC(=O)OCN(C)C(O)=CCC(=O)O  83.2                  88.2
CC(=O)OCN(C)C(=O)CCC(=O)O  C=C(O)OCN(C)C(=O)CCC(=O)O  102.6                 108.7
CC(=O)OCN(C)C(=O)CCC(=O)O  CC(=O)OCN(C)C(O)=CC=C(O)O  164.6                 172.9
CC(=O)OCN(C)C(=O)CCC(=O)O  C=C(O)OCN(C)C(=O)CC=C(O)O  196.6                 200.9
CC(=O)Oc1cnc(C(C)C)nc1     C=C(O)OC1=CNC(=C(C)C)N=C1  203.8                 201.9
CC(=O)Oc1cnc(C(C)C)nc1     C=C(O)Oc1cnc(C(C)C)nc1     103.7                 105.3
CC(=O)Oc1cnc(C(C)C)nc1     CC(=O)OC1=CNC(=C(C)C)N=C1  102.3                 98.1

-----

## Calculated enthalpies of homolysis (gas phase, 298.15 K, some bonds left out, ±0.5 kcal/mol)

### CC[SiH2]CF

bond: radicals formed, enthalpy of homolysis (kcal/mol)
- C-F: [CH2][SiH2]CC + [F], 104.4
- C-H: [CH2]C[SiH2]CF + [H], 98.7
- C-H: C[CH][SiH2]CF + [H], 97.4
- C-H: CC[SiH2][CH]F + [H], 94.6
- Si-H: CC[SiH]CF + [H], 93.3
- C-Si: [CH2]C + FC[SiH2], 86.8
- C-C: [CH3] + [CH2][SiH2]CF, 86.6
- C-Si: CC[SiH2] + [CH2]F, 84.0

### OCCn1cc(O)nn1

- C-H: OCCn1[c]c(O)nn1 + [H], 121.7
- C-O: OCCn1c[c]nn1 + [OH], 117.2
- O-H: [O]CCn1cc(O)nn1 + [H], 106.2
- C-O: [OH] + [CH2]Cn1cc(O)nn1, 95.5
- C-H: O[CH]Cn1cc(O)nn1 + [H], 93.7
- C-H: OC[CH]n1cc(O)nn1 + [H], 93.4
- O-H: [O]c1cn(CCO)nn1 + [H], 86.4
- C-N: [CH2]CO + OC1=C[N]N=N1, 86.3
- C-C: [CH2]O + [CH2]n1cc(O)nn1, 82.3

### C=CCCBr

- C-H: [CH]=CCCBr + [H], 111.0
- C-H: C=[C]CCBr + [H], 108.2
- C-H: C=CC[CH]Br + [H], 99.0
- C-C: [CH]=C + [CH2]CBr, 98.1
- C-H: C=C[CH]CBr + [H], 84.1
- C-C: [CH2]C=C + [CH2]Br, 75.0
- C-Br: [CH2]CC=C + [Br], 71.2

### O=[N+]([O-])C=C[N+](=O)[O-]

- C-H: O=[N+]([O-])[C]=C[N+](=O)[O-] + [H], 119.7
- C-N: O=[N+][O-] + [CH]=C[N+](=O)[O-], 66.1

### c1scc2c1NCN2

- C-H: [c]1scc2c1NCN2 + [H], 118.5
- C-H: [CH]1Nc2cscc2N1 + [H], 85.6
- N-H: c1scc2c1[N]CN2 + [H], 77.0

### FC(F)C1CNCSC1

- C-F: [F] + F[CH]C1CNCSC1, 120.9
- C-H: F[C](F)C1CNCSC1 + [H], 101.0
- C-H: FC(F)[C]1CNCSC1 + [H], 98.6
- N-H: FC(F)C1C[N]CSC1 + [H], 96.1
- C-C: F[CH]F + [CH]1CNCSC1, 93.5
- C-H: FC(F)C1[CH]SCNC1 + [H], 93.2
- C-H: FC(F)C1CN[CH]SC1 + [H], 90.8

### CCOC#CC1CO1

- C-C: [C]#COCC + [CH]1CO1, 119.5
- C-O: CC[O] + [C]#CC1CO1, 114.4
- C-H: CCOC#CC1[CH]O1 + [H], 103.3
- C-H: [CH2]COC#CC1CO1 + [H], 103.1
- C-H: C[CH]OC#CC1CO1 + [H], 98.5
- C-H: CCOC#C[C]1CO1 + [H], 97.3
- C-C: [CH3] + [CH2]OC#CC1CO1, 91.8
- C-O: [CH2]C + [O]C#CC1CO1, 50.6

### [N-]=[N+]=NC(=O)CC(F)F

- C-F: [N-]=[N+]=NC(=O)C[CH]F + [F], 120.9
- C-H: [N-]=[N+]=NC(=O)C[C](F)F + [H], 103.0
- C-H: [N-]=[N+]=NC(=O)[CH]C(F)F + [H], 97.4
- C-C: [N-]=[N+]=N[C]=O + [CH2]C(F)F, 90.1
- C-C: [CH2]C(=O)N=[N+]=[N-] + F[CH]F, 89.0
- C-N: [N]=[N+]=[N-] + O=[C]CC(F)F, 79.1

For example...many many many months ago....he said that my writing is...."ugly and big. Change it"
I told that to you as a friend. I remember a few weeks ago you said
Ugh my printing is so messy.
My point proven.
And then....
after tht he said "too slanty no one can read it"
Why don't you ask someone else. Ask Kelvin or Miss Mijatovic.
Most wanted;;
MR. Patricia Chen [1]
Description; Long black hair, massive fringe, 14 years.
(pfft massive fringe....see dissing me AGAIN!) [2]
Wanted for; Mindlessly adopting innocent young boys
(and again dissing me... and those cute lil boys are happy [3] that Shirley and I [4]
adopted them.... if not for us those poor kids would still be at the orphanage....) [5]
being tortured by some random like MASTER FU [6]
COUGH. Okay. Let's start.
1. You're married to Shirley. You are the husband. You say you're the husband. You say you're the father. So how are you not a Mister?
How do you not have a massive fringe? It covers up half your face.
3. It is 100% true. They're not happy. Ask Kelvin c:
4. Good grammar.
a) There is no orphanage; b) Last time I saw them, they weren't lying on the street;
6. I don't torture people. And again with the full name.

Master FU also invented this whole... PAPER SCISSORS ROCK thing!!!
That was Cassie. Get it right Patricia. it would be completely unfair to assume someone was doing something they weren't.
yellow squiggle 無聊的兒童 says:
*Master FU also invented this whole... PAPER SCISSORS ROCK thing!!!
*that was you
*why do i get your glorious credit
- Lalalove` - But theres no sound ` says:
*yeah that was me lol
Proof off MSN.

[numbers from a calculation, not part of this article]
## Reaction enthalpies from bond strengths (calculated, gas phase, 298.15 K, bond dissociation enthalpies in kcal/mol, ±0.5 kcal/mol)

C#CCCC#CCC=C + ClCl -> C=CCCl + C#CCCC#CCl; broken C-C in C#CCCC#CCC=C 109.9, Cl-Cl in ClCl 57.8; formed C-Cl in C=CCCl 69.4, C-Cl in C#CCCC#CCl 109.7; ΔH 167.7 - 179.1 = -11.4 kcal/mol

C#CCCC#CN(C)C + N -> C#CN + CCC#CN(C)C; broken C-C in C#CCCC#CN(C)C 126.0, N-H in N 107.2; formed C-N in C#CN 120.8, C-H in CCC#CN(C)C 102.1; ΔH 233.2 - 222.9 = 10.3 kcal/mol
-- end --

will update if neccessary... xD
It will be.

im bored= =
Complete waste of time.

Even though i luv him so much....he doesnt show any *heart to me T^T
You don't seem so sad when you go;
/end rant.